[Task]
Give each line below that contains "Na5ZrTa3Si6O24".

[Data]
<<<
Relaxed crystal structure (calculated, from a machine-learned potential, ±5 kJ/mol per atom)

### MnPt6Cu
Space group Fm-3m (No. 225), 32 atoms in the conventional cell
Cell: a = 7.724 Å
Mn ×4 at 0.0000 0.5000 0.5000
Cu ×4 at 0.0000 0.0000 0.5000
Pt ×24 at 0.5000 0.7500 0.7500
Volume 115.2 Å³ per formula unit, formation energy -205 kJ/mol


## Relaxed crystal structures (calculated, ±3 kJ/mol per atom)

### Na3ZrTaSi3O12
Space group Cc (No. 9), 80 atoms in the conventional cell
Cell: a = 15.604 Å, b = 9.041 Å, c = 8.965 Å, β = 124.98 °
Na ×4 at 0.7553 0.2283 0.9961
Na ×4 at 0.4985 0.1132 0.7467
Na ×4 at 0.1771 0.9370 0.2386
Zr ×4 at 0.6040 0.2484 0.5672
Ta ×4 at 0.3956 0.2539 0.9389
Si ×4 at 0.4987 0.4565 0.7618
Si ×4 at 0.3555 0.8976 0.7597
Si ×4 at 0.6443 0.8913 0.7412
O ×4 at 0.6530 0.0675 0.7450
O ×4 at 0.3498 0.0788 0.7625
O ×4 at 0.4401 0.5755 0.5903
O ×4 at 0.0652 0.0493 0.9462
O ×4 at 0.2546 0.8335 0.7430
O ×4 at 0.7443 0.8072 0.7666
O ×4 at 0.3633 0.8594 0.5869
O ×4 at 0.6326 0.8436 0.9005
O ×4 at 0.4582 0.8397 0.9456
O ×4 at 0.5390 0.8257 0.5525
O ×4 at 0.5797 0.3513 0.7549
O ×4 at 0.4114 0.3534 0.7559
Volume 259.1 Å³ per formula unit, formation energy -5878 kJ/mol

---

### Na3ZrTaSi3O12
Space group Cc (No. 9), 240 atoms in the conventional cell
Cell: a = 15.625 Å, b = 9.029 Å, c = 22.038 Å, β = 90.36 °
Na ×4 at 0.4906 0.4690 0.4981
Na ×4 at 0.3337 0.0070 0.8321
Na ×4 at 0.6649 0.0058 0.1651
Na ×4 at 0.1856 0.1802 0.2480
Na ×4 at 0.4971 0.1422 0.2488
Na ×4 at 0.6508 0.6805 0.5725
Na ×4 at 0.8308 0.1352 0.5834
Na ×4 at 0.4873 0.1918 0.9185
Na ×4 at 0.1643 0.1377 0.9137
Zr ×4 at 0.9985 0.9999 0.3547
Zr ×4 at 0.3357 0.0027 0.6886
Zr ×4 at 0.6656 0.9989 0.0213
Ta ×4 at 0.4981 0.4969 0.6459
Ta ×4 at 0.3331 0.9964 0.9786
Ta ×4 at 0.6680 0.9988 0.3119
Si ×4 at 0.6460 0.3503 0.2518
Si ×4 at 0.8515 0.8610 0.2461
Si ×4 at 0.5017 0.7945 0.2539
Si ×4 at 0.4797 0.8484 0.5849
Si ×4 at 0.1854 0.8551 0.5852
Si ×4 at 0.3370 0.2916 0.5823
Si ×4 at 0.8125 0.8556 0.9213
Si ×4 at 0.5174 0.8618 0.9120
Si ×4 at 0.6708 0.2965 0.9169
O ×4 at 0.1047 0.9152 0.3129
O ×4 at 0.4168 0.4059 0.2988
O ×4 at 0.4988 0.7050 0.3163
O ×4 at 0.8943 0.0807 0.6825
O ×4 at 0.5798 0.6129 0.6944
O ×4 at 0.5064 0.3282 0.6978
O ×4 at 0.4364 0.9025 0.6465
O ×4 at 0.2426 0.8842 0.6445
O ×4 at 0.3287 0.1805 0.6379
O ×4 at 0.2344 0.0695 0.0259
O ×4 at 0.4170 0.1082 0.0266
O ×4 at 0.3429 0.8151 0.0215
O ×4 at 0.7734 0.9118 0.9838
O ×4 at 0.5816 0.9053 0.9661
O ×4 at 0.6654 0.1969 0.9767
O ×4 at 0.5613 0.0708 0.3499
O ×4 at 0.7449 0.1005 0.3655
O ×4 at 0.6740 0.8129 0.3570
O ×4 at 0.5096 0.3147 0.4122
O ×4 at 0.9078 0.0817 0.4148
O ×4 at 0.5871 0.5982 0.4176
O ×4 at 0.4858 0.6668 0.5843
O ×4 at 0.0939 0.9412 0.5898
O ×4 at 0.4222 0.3939 0.5859
O ×4 at 0.3408 0.8163 0.7491
O ×4 at 0.2370 0.0699 0.7461
O ×4 at 0.4233 0.0914 0.7503
O ×4 at 0.3165 0.1745 0.9213
O ×4 at 0.4269 0.9491 0.9196
O ×4 at 0.2541 0.9053 0.9172
O ×4 at 0.6753 0.8208 0.0807
O ×4 at 0.5756 0.0897 0.0802
O ×4 at 0.7532 0.1052 0.0824
O ×4 at 0.6510 0.1701 0.2542
O ×4 at 0.7569 0.9342 0.2540
O ×4 at 0.5913 0.8885 0.2503
Volume 259.1 Å³ per formula unit, formation energy -5876 kJ/mol

---

### Na5ZrTa3Si6O24
Space group P1 (No. 1), 117 atoms in the conventional cell
Cell: a = 8.919 Å, b = 8.927 Å, c = 22.079 Å, α = 89.45 °, β = 89.91 °, γ = 60.20 °
Na: neighbours 6 to 8 O at 2.31–3.04 Å
Zr: neighbours 6 O at 1.95–2.18 Å
Ta: neighbours 6 O at 1.90–2.06 Å
Si: neighbours 4 O at 1.59–1.65 Å
>>>

[Answer]
### Na5ZrTa3Si6O24